An athlete can train by doing speed, endurance, and strength exercises – generally related to the body. In addition, in various sports, he or she performs tactical or strategic training, but there is another type of training – mental one.
Interview with Katarzyna Selwant, Olympic psychologist, academic lecturer, motivational speaker and sports commentator.
What is mental training?
It is knowing how to exercise your head, such a gym for the mind. Mental training includes various issues, e.g. strengthening self-confidence, determining the correct motivation, sports goals, coping with one’s own emotional arousal, with the pressure of the environment and oneself, and many others. These are all the elements that we do not practice in sports training.
Mental training is hardly appreciated, but without it, it is difficult to achieve success in sports.
It is true, I practically do not know the best Polish athletes who would not pay attention to mental training, it has become an element of sports training for them. A professional athlete takes care of his body, consults a doctor or physiotherapist, not because he has an injury, but to prevent injuries. He pays just as much attention to how strong his head is. It is she who will decide whether we will effectively use the physical potential that we have developed during training.
Next comes a data listing. The article continues afterwards.
____________
## Crystal structures (calculated, ±0.05 eV/atom)

SrNdFeRuO6
Space group Pc (No. 7), 20 atoms in the conventional cell
Cell: a = 5.487 Å, b = 5.552 Å, c = 9.510 Å, β = 125.19 °
Sr ×2 at 0.7559 0.7162 0.2504
Nd ×2 at 0.2398 0.1993 0.2505
Fe ×2 at 0.5001 0.2561 0.0004
Ru ×2 at 0.9995 0.2519 0.4997
O ×2 at 0.7531 0.0324 0.5343
O ×2 at 0.2522 0.5468 0.9566
O ×2 at 0.8428 0.4554 0.0440
O ×2 at 0.1813 0.9707 0.4642
O ×2 at 0.6640 0.2604 0.2506
O ×2 at 0.3113 0.7705 0.2493
Volume 118.4 Å³ per formula unit, formation energy -2.405 eV/atom

---

FeOF
Space group Pm (No. 6), 36 atoms in the conventional cell
Cell: a = 9.236 Å, b = 3.026 Å, c = 13.872 Å, β = 90.13 °
Fe ×1 at 0.9929 0.5000 0.9946
Fe ×1 at 0.9805 0.5000 0.6682
Fe ×1 at 0.9898 0.5000 0.3270
Fe ×1 at 0.7695 0.0000 0.8357
Fe ×1 at 0.7485 0.0000 0.5169
Fe ×1 at 0.7726 0.0000 0.1633
Fe ×1 at 0.4975 0.5000 0.6573
Fe ×1 at 0.4820 0.5000 0.9974
Fe ×1 at 0.4828 0.5000 0.3358
Fe ×1 at 0.2473 0.0000 0.8485
Fe ×1 at 0.2694 0.0000 0.5034
Fe ×1 at 0.2776 0.0000 0.1655
O ×1 at 0.8988 0.0000 0.7291
O ×1 at 0.9045 0.0000 0.0665
O ×1 at 0.8431 0.5000 0.8978
O ×1 at 0.8499 0.5000 0.2358
O ×1 at 0.8510 0.5000 0.5608
O ×1 at 0.5932 0.0000 0.6023
O ×1 at 0.4055 0.0000 0.0625
O ×1 at 0.4038 0.0000 0.4006
O ×1 at 0.3524 0.5000 0.8937
O ×1 at 0.3403 0.5000 0.5685
O ×1 at 0.3500 0.5000 0.2328
O ×1 at 0.0979 0.0000 0.9359
F ×1 at 0.9036 0.0000 0.3994
F ×1 at 0.6414 0.5000 0.7695
F ×1 at 0.6581 0.5000 0.4296
F ×1 at 0.6509 0.5000 0.1011
F ×1 at 0.6010 0.0000 0.9337
F ×1 at 0.6021 0.0000 0.2670
F ×1 at 0.3964 0.0000 0.7322
F ×1 at 0.1526 0.5000 0.7614
F ×1 at 0.1525 0.5000 0.1080
F ×1 at 0.1435 0.5000 0.4310
F ×1 at 0.0961 0.0000 0.5965
F ×1 at 0.1008 0.0000 0.2708
Volume 32.3 Å³ per formula unit, formation energy -2.084 eV/atom

---

Cs3HSe2O8
Space group Cm (No. 8), 28 atoms in the conventional cell
Cell: a = 10.777 Å, b = 6.310 Å, c = 8.347 Å, β = 112.30 °
Cs ×2 at 0.7992 0.0000 0.3911
Cs ×2 at 0.1958 0.0000 0.6046
Cs ×2 at 0.9971 0.0000 0.0071
H ×2 at 0.5257 0.0000 0.9989
Se ×2 at 0.5704 0.0000 0.7581
Se ×2 at 0.4230 0.0000 0.2321
O ×2 at 0.7115 0.0000 0.7326
O ×2 at 0.2837 0.0000 0.2664
O ×2 at 0.6147 0.0000 0.9803
O ×2 at 0.3896 0.0000 0.0203
O ×4 at 0.4831 0.7855 0.6914
O ×4 at 0.5115 0.7869 0.3128
Volume 262.6 Å³ per formula unit, formation energy -1.500 eV/atom

---

LiFe5P3O13
Space group P-1 (No. 2), 44 atoms in the conventional cell
Cell: a = 6.311 Å, b = 8.412 Å, c = 9.450 Å, α = 93.77 °, β = 92.04 °, γ = 90.68 °
Li ×2 at 0.2432 0.4057 0.4246
Fe ×2 at 0.9928 0.1349 0.7776
Fe ×2 at 0.2447 0.8484 0.8961
Fe ×2 at 0.2539 0.7804 0.5527
Fe ×2 at 0.2960 0.5715 0.0806
Fe ×2 at 0.5054 0.1254 0.7756
P ×2 at 0.2564 0.4706 0.7396
P ×2 at 0.2487 0.1065 0.4775
P ×2 at 0.2525 0.1745 0.0884
O ×2 at 0.0631 0.3606 0.7402
O ×2 at 0.0564 0.2073 0.4473
O ×2 at 0.0568 0.0993 0.1525
O ×2 at 0.2522 0.1213 0.9282
O ×2 at 0.2508 0.5990 0.8640
O ×2 at 0.2558 0.0518 0.6327
O ×2 at 0.2523 0.5505 0.5961
O ×2 at 0.2510 0.9463 0.3862
O ×2 at 0.2563 0.7979 0.0997
O ×2 at 0.2426 0.3532 0.1141
O ×2 at 0.4670 0.3802 0.7553
O ×2 at 0.4351 0.2163 0.4533
O ×2 at 0.5437 0.8886 0.8421
Volume 250.1 Å³ per formula unit, formation energy -2.113 eV/atom

---

Li4Ni5BiO12
Space group C2 (No. 5), 44 atoms in the conventional cell
Cell: a = 5.080 Å, b = 8.719 Å, c = 9.813 Å, β = 99.23 °
Li ×4 at 0.3903 0.1644 0.7404
Li ×4 at 0.4053 0.8175 0.7386
Ni ×2 at 0.5000 0.3347 0.5000
Ni ×2 at 0.5000 0.8392 0.0000
Ni ×2 at 0.5000 0.1726 0.0000
____________
The article goes on here.
Well, how important is the head? I have the impression that everything we achieve ultimately depends on our attitude. How much we train, how well we are physically prepared, if something does not work in our attitude, it will be for nothing.
Let us take an example from the last Olympic Games, our athlete Paweł Fajdek. He was perfectly prepared to compete technically, in terms of sport and effort. He also claimed so, he was the favorite of the world lists and admitted that at the most important moment – his head failed and unfortunately he did not even make it to the finals. In this case, it turns out that the head goes hand in hand with the body. It is known that even if I have a strong head and I am not physically prepared, I can give a lot, but I will not lose anything, because my body will refuse. Here, however, we have an example that the body was fantastically prepared, and there was no preparation for the “head”. On the other hand, many players believe that the hardest thing is to achieve success the first time, and then it will be easy, and we know that the hardest thing is to repeat success, achieve it a second time. For this we need a strong head, because not only do we have internal pressure – we want to win ourselves, but there is also pressure from the environment that watches us, cheers us on and wants us to win. Or it is our competition and wants to win with us.
When should we think about mental training as a complement to sports training?
Most of the cases I deal with are players who have something going on, where this “mentality” is failing. They know that they are well prepared physically, but they are unable to show it in important competitions. Ideally, we should train both mentally and physically from the beginning. What the psychology of sport proposes is psychoeducation, we teach our players how to be independent, how they can use all the skills we teach that we are not born with. Because we are not born super confident, with coping strategies or super-motivated, but we can learn all this.
Suppose we play amateur sport for fun, when and for what purpose can mental training be useful?
For people practicing amateur sports, mental training will be useful not only in sports, but also in professional or private life, because these skills are universal. When I have small children in my office who are already experiencing the first difficult moments related to losing at competitions, these children use the mental skills that we will develop together, at school or in contacts with peers. Young people who work mentally function better in various environments, develop better mentally, cope better with stress and concentrate better. I run a series of trainings for parents, because they most often spend time with young athletes. I teach them how their behavior and communication can positively influence the development of a young player. Unfortunately, these trainings are of low interest because the parent does not want to change, the parent wants his child to change, believes that he does not need education. And we adults should start with ourselves, because we at school did not have the basics of psychology: how to deal with stress, how to build self-confidence. And we are poorer for this knowledge, which we could pass on to our children and use it ourselves. Parents have the greatest influence on a child, they are the unquestionable authority. If they have knowledge, they can pass it on and apply it well. They could ideally positively influence the child, help him or her.
The entire article can be found in the Magazyn Bieganie (December 2016) and at (click the link)